[Data]
Crystal structures (calculated, machine-learned potential, ±0.03 eV per atom)

RbSm3F10
Space group Fm-3m (No. 225), 112 atoms in the conventional cell
Cell: a = 11.854 Å
Rb ×8 at 0.7500 0.2500 0.7500
Sm ×24 at 0.7398 0.0000 0.5000
F ×48 at 0.0000 0.1659 0.6659
F ×32 at 0.6111 0.1111 0.6111
Volume 208.2 Å³ per formula unit, formation energy −58.73 eV per formula unit
Same arrangement of atoms: RbBi3F10, KEr3F10, RbTb3F10, KBi3F10

---

Rb3SmF6
Space group Fm-3m (No. 225), 40 atoms in the conventional cell
Cell: a = 9.643 Å
Rb ×8 at 0.7500 0.7500 0.2500
Rb ×4 at 0.5000 0.0000 0.0000
Sm ×4 at 0.5000 0.0000 0.5000
F ×24 at 0.2295 0.0000 0.0000
Volume 224.2 Å³ per formula unit, formation energy −34.27 eV per formula unit
Same arrangement of atoms: Rb3ScI6, K3YCl6, Rb3AuCl6, Rb3FeF6

---

Rb3TaF6
Space group P-1 (No. 2), 10 atoms in the conventional cell
Cell: a = 6.158 Å, b = 6.434 Å, c = 6.525 Å, α = 89.92 °, β = 61.94 °, γ = 61.67 °
Rb ×2 at 0.4917 0.2503 0.7683
Rb ×1 at 0.0000 0.5000 0.5000
Ta ×1 at 0.0000 0.0000 0.0000
F ×2 at 0.0152 0.7077 0.8435
F ×2 at 0.5652 0.2885 0.1599
F ×2 at 0.8996 0.8960 0.3146
Volume 192.4 Å³ per formula unit, formation energy −28.99 eV per formula unit

* * *

Crystal structures (±0.9 kcal/mol per atom)

### RbTbF5
Space group P-1 (No. 2), 42 atoms in the conventional cell
Cell: a = 7.622 Å, b = 8.753 Å, c = 11.055 Å, α = 74.87 °, β = 71.21 °, γ = 65.57 °
Rb ×2 at 0.7244 0.6763 0.0770
Rb ×2 at 0.2134 0.0052 0.2678
Rb ×2 at 0.2419 0.6512 0.5720
Tb ×2 at 0.2660 0.1589 0.5810
Tb ×2 at 0.7601 0.1666 0.0686
Tb ×2 at 0.2171 0.5286 0.2441
F ×2 at 0.1113 0.3803 0.6996
F ×2 at 0.1722 0.3731 0.4367
F ×2 at 0.4776 0.2247 0.6081
F ×2 at 0.0909 0.0585 0.0343
F ×2 at 0.3146 0.7418 0.1229
F ×2 at 0.0744 0.7349 0.3617
F ×2 at 0.1639 0.0093 0.5280
F ×2 at 0.1506 0.3389 0.2140
F ×2 at 0.4897 0.3876 0.1128
F ×2 at 0.4379 0.5100 0.3207
F ×2 at 0.5364 0.0781 0.0968
F ×2 at 0.4904 0.0949 0.3968
F ×2 at 0.1831 0.0523 0.7784
F ×2 at 0.8129 0.2544 0.2013
F ×2 at 0.1311 0.6276 0.0549
Volume 104.8 Å³ per formula unit, formation energy -579 kcal/mol

### Rb3TbF6
Space group I4/mmm (No. 139), 20 atoms in the conventional cell
Cell: a = 7.034 Å, c = 9.573 Å
Rb ×4 at 0.5000 0.0000 0.7500
Rb ×2 at 0.0000 0.0000 0.5000
Tb ×2 at 0.0000 0.0000 0.0000
F ×8 at 0.3087 0.0000 0.0000
F ×4 at 0.5000 0.5000 0.7319
Volume 236.8 Å³ per formula unit, formation energy -787 kcal/mol
Same arrangement of atoms: Rb3DyF6, Rb3PrF6, Rb3ErF6, Rb3UF6

### RbTeF5
Space group Pnma (No. 62), 56 atoms in the conventional cell
Cell: a = 13.695 Å, b = 6.220 Å, c = 11.286 Å
Rb ×4 at 0.0948 0.2500 0.0080
Rb ×4 at 0.5978 0.7500 0.1612
Te ×4 at 0.9211 0.2500 0.2853
Te ×4 at 0.2412 0.2500 0.5347
F ×4 at 0.3786 0.2500 0.5134
F ×8 at 0.9205 0.4648 0.4120
F ×8 at 0.7572 0.0233 0.0862
F ×8 at 0.5252 0.5228 0.6808
F ×4 at 0.5538 0.2500 0.1717
F ×8 at 0.7184 0.5334 0.3485
Volume 120.2 Å³ per formula unit, formation energy -405 kcal/mol

### RbTh3F13
Space group Pmc2_1 (No. 26), 34 atoms in the conventional cell
Cell: a = 8.112 Å, b = 7.393 Å, c = 8.612 Å
Rb ×2 at 0.0000 0.8953 0.3097
Th ×4 at 0.7530 0.6020 0.6654
Th ×2 at 0.5000 0.1076 0.4989
F ×4 at 0.3265 0.6968 0.1354
F ×2 at 0.0000 0.5647 0.1523
F ×4 at 0.3046 0.1169 0.0420
F ×4 at 0.2450 0.8253 0.8563
F ×2 at 0.5000 0.3631 0.3209
F ×2 at 0.5000 0.0307 0.7619
F ×4 at 0.1956 0.4524 0.9029
F ×2 at 0.0000 0.7713 0.6329
F ×2 at 0.5000 0.5965 0.5408
Volume 258.2 Å³ per formula unit, formation energy -1679 kcal/mol

[Task]
How many lines before this contain "P-1"?

[Answer]
2